~~~
# Relaxed crystal structures (computed, ±0.05 eV/atom)

### Fe2Ni
Space group P-3m1 (No. 164), 3 atoms in the conventional cell
Cell: a = 2.524 Å, c = 6.245 Å
Fe ×2 at 0.3333 0.6667 0.1716; neighbours 3 Ni at 2.52 Å, 9 Fe at 2.52–2.59 Å
Ni ×1 at 0.0000 0.0000 0.5000; neighbours 6 Fe at 2.52 Å, 6 Ni at 2.52 Å
Volume 34.5 Å³ per formula unit, formation energy 0.037 eV/atom

### Ni2Fe13O20
Space group Cm (No. 8), 140 atoms in the conventional cell
Cell: a = 10.226 Å, b = 5.906 Å, c = 24.339 Å, β = 98.05 °
Fe ×4 at 0.9494 0.7486 0.1013; neighbours 6 O at 1.99–2.05 Å
Fe ×2 at 0.1741 0.5000 0.0261; neighbours 4 O at 1.90 Å
Fe ×2 at 0.0998 0.5000 0.2996; neighbours 6 O at 2.02–2.04 Å
Fe ×2 at 0.5021 0.5000 0.0007; neighbours 6 O at 2.01–2.04 Å
Fe ×2 at 0.2265 0.5000 0.1739; neighbours 4 O at 1.88–1.91 Å
Fe ×4 at 0.8498 0.7501 0.2996; neighbours 6 O at 2.02–2.04 Å
Fe ×4 at 0.2499 0.2507 0.4991; neighbours 6 O at 2.02–2.05 Å
Fe ×2 at 0.0749 0.0000 0.2250; neighbours 4 O at 1.90 Å
Fe ×2 at 0.9750 0.5000 0.4252; neighbours 4 O at 1.89 Å
Fe ×2 at 0.3751 0.5000 0.6253; neighbours 4 O at 1.90 Å
Fe ×2 at 0.4991 0.5000 0.4991; neighbours 6 O at 2.02–2.05 Å
Fe ×2 at 0.1246 0.0000 0.3738; neighbours 4 O at 1.90 Å
Fe ×2 at 0.5248 0.0000 0.5744; neighbours 4 O at 1.90 Å
Fe ×2 at 0.4250 0.5000 0.7748; neighbours 4 O at 1.90 Å
Fe ×4 at 0.1500 0.7491 0.7006; neighbours 6 O at 2.02–2.05 Å
Fe ×4 at 0.5504 0.2487 0.8996; neighbours 6 O at 2.02–2.05 Å
Fe ×2 at 0.2754 0.0000 0.8256; neighbours 4 O at 1.89 Å
Fe ×2 at 0.4008 0.0000 0.7006; neighbours 6 O at 2.02–2.04 Å
Fe ×2 at 0.7990 0.0000 0.8996; neighbours 6 O at 2.01–2.05 Å
Fe ×2 at 0.1999 0.0000 0.5998; neighbours 6 O at 2.05 Å
Fe ×2 at 0.3260 0.0000 0.9757; neighbours 4 O at 1.89–1.91 Å
Ni ×2 at 0.2998 0.5000 0.3996; neighbours 6 O at 2.06 Å
Ni ×2 at 0.7001 0.5000 0.1006; neighbours 6 O at 2.04–2.07 Å
Ni ×2 at 0.8992 0.5000 0.1998; neighbours 6 O at 2.04–2.07 Å
Ni ×2 at 0.6001 0.0000 0.8002; neighbours 6 O at 2.06 Å
O ×4 at 0.0927 0.7616 0.0511; neighbours 3 Fe at 1.90–2.04 Å, 1 Ni at 2.07 Å
O ×2 at 0.3594 0.5000 0.0516; neighbours 4 Fe at 1.91–2.05 Å
O ×2 at 0.0426 0.5000 0.1477; neighbours 3 Fe at 1.90–2.01 Å, 1 Ni at 2.07 Å
O ×2 at 0.2510 0.5000 0.2533; neighbours 4 Fe at 1.91–2.04 Å
O ×2 at 0.8541 0.5000 0.0542; neighbours 3 Fe at 1.89–2.03 Å, 1 Ni at 2.06 Å
O ×4 at 0.8055 0.7404 0.1482; neighbours 2 Fe at 1.88–1.99 Å, 2 Ni at 2.04 Å
O ×4 at 0.2030 0.7380 0.3472; neighbours 3 Fe at 1.90–2.02 Å, 1 Ni at 2.06 Å
O ×4 at 0.9971 0.2614 0.2524; neighbours 3 Fe at 1.90–2.02 Å, 1 Ni at 2.07 Å
O ×2 at 0.1579 0.5000 0.4518; neighbours 3 Fe at 1.89–2.02 Å, 1 Ni at 2.06 Å
O ×2 at 0.3487 0.5000 0.5464; neighbours 4 Fe at 1.90–2.05 Å
O ×2 at 0.0456 0.0000 0.1463; neighbours 3 Fe at 1.90–2.02 Å, 1 Ni at 2.06 Å
O ×2 at 0.9486 0.5000 0.3461; neighbours 4 Fe at 1.91–2.04 Å
O ×2 at 0.7581 0.5000 0.2524; neighbours 3 Fe at 1.90–2.02 Å, 1 Ni at 2.06 Å
O ×2 at 0.4411 0.5000 0.3472; neighbours 3 Fe at 1.90–2.02 Å, 1 Ni at 2.06 Å
O ×4 at 0.1034 0.7623 0.5480; neighbours 4 Fe at 1.90–2.05 Å
O ×4 at 0.8968 0.7611 0.4518; neighbours 3 Fe at 1.89–2.02 Å, 1 Ni at 2.06 Å
O ×4 at 0.2965 0.2377 0.6518; neighbours 4 Fe at 1.90–2.05 Å
O ×2 at 0.0588 0.0000 0.6518; neighbours 4 Fe at 1.90–2.05 Å
O ×2 at 0.7419 0.0000 0.7479; neighbours 3 Fe at 1.90–2.02 Å, 1 Ni at 2.06 Å
O ×2 at 0.5512 0.0000 0.6534; neighbours 4 Fe at 1.90–2.05 Å
O ×2 at 0.3411 0.0000 0.5480; neighbours 4 Fe at 1.90–2.05 Å
~~~

Copy the lines before this from the one with "0.9971 0.2614" on.

O ×4 at 0.9971 0.2614 0.2524; neighbours 3 Fe at 1.90–2.02 Å, 1 Ni at 2.07 Å
O ×2 at 0.1579 0.5000 0.4518; neighbours 3 Fe at 1.89–2.02 Å, 1 Ni at 2.06 Å
O ×2 at 0.3487 0.5000 0.5464; neighbours 4 Fe at 1.90–2.05 Å
O ×2 at 0.0456 0.0000 0.1463; neighbours 3 Fe at 1.90–2.02 Å, 1 Ni at 2.06 Å
O ×2 at 0.9486 0.5000 0.3461; neighbours 4 Fe at 1.91–2.04 Å
O ×2 at 0.7581 0.5000 0.2524; neighbours 3 Fe at 1.90–2.02 Å, 1 Ni at 2.06 Å
O ×2 at 0.4411 0.5000 0.3472; neighbours 3 Fe at 1.90–2.02 Å, 1 Ni at 2.06 Å
O ×4 at 0.1034 0.7623 0.5480; neighbours 4 Fe at 1.90–2.05 Å
O ×4 at 0.8968 0.7611 0.4518; neighbours 3 Fe at 1.89–2.02 Å, 1 Ni at 2.06 Å
O ×4 at 0.2965 0.2377 0.6518; neighbours 4 Fe at 1.90–2.05 Å
O ×2 at 0.0588 0.0000 0.6518; neighbours 4 Fe at 1.90–2.05 Å
O ×2 at 0.7419 0.0000 0.7479; neighbours 3 Fe at 1.90–2.02 Å, 1 Ni at 2.06 Å
O ×2 at 0.5512 0.0000 0.6534; neighbours 4 Fe at 1.90–2.05 Å
O ×2 at 0.3411 0.0000 0.5480; neighbours 4 Fe at 1.90–2.05 Å